jak3f Reply:
Next comes simulation data. The text continues afterwards.
<<<
# Mixtures of solids and their lowest-energy products at 0 K (calculated)

EuCl2 + NaCl: no products of lower energy found

CaI2 + CeI3: no products of lower energy found

* * *

AcCl3 + BCl3: no products of lower energy found
10 PuO2 + 10 Zr ⟶ 5 Pu2O3 + 3 Zr3O + ZrO2   -805 ± 80 kJ/mol
ErF3 + Ho: no products of lower energy found
SrTe + W: no products of lower energy found
IrS2 + CaS: no products of lower energy found
CaBr2 + WBr6: no products of lower energy found

* * *

5 SiSe2 + 6 Pr2Se3 -> Pr12Si5Se28   -9 ± 30 kcal/mol
RuBr3 + PbBr2: no products of lower energy found
3 CoF3 + Bi -> BiF3 + 3 CoF2   -137 ± 6 kcal/mol
Si3N4 + ErN: no products of lower energy found
2 SbCl3 + 3 In -> 2 Sb + 3 InCl2   -65 ± 5 kcal/mol
WBr6 + AgBr: no products of lower energy found

* * *

SnI4 + CrI3: no products of lower energy found
ZrTe2 + Bi: no products of lower energy found
Na2Se + Os: no products of lower energy found
UF6 + BiF3: no products of lower energy found
IrSe2 + 4 Li ⟶ Ir + 2 Li2Se   -174 ± 6 kcal/mol
2 InF3 + 3 Sr ⟶ 2 In + 3 SrF2   -376 ± 5 kcal/mol

-----

Relaxed crystal structures (computed, ±0.7 kcal/mol per atom)

Li5Cu3Ti2O10
Space group P-1 (No. 2), 20 atoms in the conventional cell
Cell: a = 5.013 Å, b = 5.383 Å, c = 7.504 Å, α = 104.06 °, β = 102.59 °, γ = 104.72 °
Li ×2 at 0.2137 0.8894 0.3864; neighbours 5 O at 1.97–2.17 Å
Li ×2 at 0.3999 0.3056 0.7962; neighbours 6 O at 2.00–2.39 Å
Li ×1 at 0.5000 0.5000 0.5000; neighbours 6 O at 1.97–2.20 Å
Ti ×2 at 0.1033 0.7030 0.6914; neighbours 6 O at 1.85–2.09 Å
Cu ×1 at 0.0000 0.5000 0.0000; neighbours 4 O at 1.84–1.87 Å
Cu ×2 at 0.6994 0.8911 0.9025; neighbours 6 O at 1.93–2.46 Å
O ×2 at 0.0605 0.0385 0.8377; neighbours 2 Cu at 1.94–2.00 Å, 1 Ti at 1.96 Å, 2 Li at 2.07–2.11 Å
O ×2 at 0.3274 0.6636 0.9364; neighbours 3 Cu at 1.87–2.46 Å, 1 Ti at 2.02 Å, 2 Li at 2.11 Å
O ×2 at 0.1340 0.3323 0.5463; neighbours 2 Ti at 1.85–2.09 Å, 3 Li at 1.97–2.11 Å
O ×2 at 0.2187 0.5192 0.2369; neighbours 2 Cu at 1.84–2.38 Å, 3 Li at 2.00–2.20 Å, 1 Ti at 2.01 Å
O ×2 at 0.4538 0.8782 0.6612; neighbours 1 Ti at 1.86 Å, 1 Cu at 1.93 Å, 4 Li at 1.97–2.39 Å
Volume 181.3 Å³ per formula unit, formation energy -971 kcal/mol

---

Li4Cu2Ti3V3O16
Space group P1 (No. 1), 28 atoms in the conventional cell
Cell: a = 5.786 Å, b = 5.817 Å, c = 9.693 Å, α = 91.95 °, β = 92.29 °, γ = 119.40 °
Li ×1 at 0.3719 0.6818 0.9022; neighbours 4 O at 1.92–2.04 Å
Li ×1 at 0.9409 0.9732 0.9903; neighbours 4 O at 1.80–1.97 Å
Li ×1 at 0.0021 0.9775 0.4955; neighbours 4 O at 1.78–1.96 Å
Li ×1 at 0.6600 0.3560 0.4004; neighbours 4 O at 1.89–2.02 Å
Ti ×1 at 0.6381 0.8713 0.2223; neighbours 6 O at 1.78–2.16 Å, 1 Ti at 2.86 Å
Ti ×1 at 0.1108 0.7953 0.2219; neighbours 6 O at 1.80–2.26 Å, 1 Ti at 2.86 Å
Ti ×1 at 0.8121 0.6537 0.7071; neighbours 6 O at 1.83–2.18 Å, 1 V at 2.89 Å
V ×1 at 0.1780 0.3331 0.2026; neighbours 6 O at 1.68–2.19 Å
V ×1 at 0.3529 0.1317 0.7114; neighbours 6 O at 1.85–2.14 Å, 1 Ti at 2.89 Å
V ×1 at 0.8844 0.1952 0.7229; neighbours 6 O at 1.69–2.14 Å
Cu ×1 at 0.3303 0.6583 0.4885; neighbours 5 O at 1.96–2.31 Å
Cu ×1 at 0.6714 0.3413 0.9880; neighbours 6 O at 1.97–2.45 Å
O ×1 at 0.6851 0.8280 0.6024; neighbours 1 Ti at 1.83 Å, 1 Li at 1.96 Å, 1 Cu at 2.04 Å, 1 V at 2.14 Å
O ×1 at 0.4738 0.0067 0.3198; neighbours 2 Ti at 1.78–2.01 Å, 1 Li at 1.89 Å
O ×1 at 0.3051 0.6685 0.1079; neighbours 2 Ti at 1.96 Å, 1 V at 1.99 Å, 1 Li at 2.04 Å
O ×1 at 0.9955 0.0214 0.3146; neighbours 1 Li at 1.78 Å, 2 Ti at 1.95 Å, 1 V at 1.98 Å
>>>
June 16th, 2010 at 5:56 pm
Lets take a second to review both of these womans records:
Rosenthal was charged in November with second-degree robbery. According to prosecutors, she punched a 15-year-old boy in the face while she and a group of youths were on their way to a rave in South Seattle last Aug. 28. The boy told police that his cellphone and $20 were stolen in the incident. A 14-year-old boy told police that he was punched in the head and his hat was stolen.
Authorities say the case was dismissed when the boys refused to testify.
In April 2008, Rosenthal was charged with third-degree theft after she allegedly stole a minivan in Tukwila, prosecutors said. Kent police said she used a screwdriver to break the ignition and start the vehicle.
The charge was later amended to theft of a motor vehicle. Rosenthal was given a deferred disposition — charges would be dropped if she stayed out of trouble — because it was a first-time offense, said Ian Goodhew, deputy chief of staff for Prosecuting Attorney Dan Satterberg.
Levias was charged in February 2009 with third-degree assault after she allegedly pushed a King County sheriff’s deputy down.
According to charging documents, on Feb. 3, 2009, deputies were called to the Ruth Dykeman Children’s Center, a Burien center for troubled girls, in response to a report that Levias was being abusive toward staff. When Levias was confronted by Deputy Amy Zarelli, she pushed the female deputy, causing her to fall, charging papers said.
Levias was given a deferred disposition because it was a first-time offense, Goodhew said.
If you ask me the cop punched the woman in the face and karma came back around in a painful way.
How about this? Obey the laws and dont try to fight a cop and you wont get hit in the face? Too many of yall are brainwashed by alex jones to think that the cops are EVIL and HATE you and are trying to destroy the country, but in reality you all are destroying the country by failing to obey the laws and respect the USA.
I am glad she got hit in the face, and he should have thrown the other woman to the ground.
I tell you what, I wouldnt push a cop and get an attitude cus i got caught jay walking. I would be a citizen and take the $10 ticket.
If I were that cop I wouldnt have shown her even that much mercy.
All you Alex Jones TRUTHERS need to realize how Alex brainwashed you all worse than fox news! WAKE UP you retards and follow the rules, be proud you live in AMERICA the greatest country in the world. Obey the laws and respect the ones who carry it out or leave!